Population Growth Minister Needs to Focus on Growth, not Decline
Folks, we need to stop painting ourselves as helpless, rural hicks who can’t get our act together. Because that seems to be the message we’re sending the rest of the country.
(a table of results from elsewhere)
+++
Torsional profiles, computed (isolated molecules, the rest relaxed at each angle, atoms numbered as in the SMILES, hydrogens last, ±0.1 kcal/mol)

**C[S@@](=O)/C=C/O**

| C1-S2-C4-C5 angle (degrees) | torsional energy (kcal/mol) |
| --- | --- |
| 0 | 3.2 |
| 30 | 3.6 |
| 60 | 4.1 |
| 90 | 2.0 |
| 120 | 0.1 |
| 150 | 0.6 |
| 180 | 2.8 |
| 210 | 1.9 |
| 240 | 0.0 |
| 270 | 1.2 |
| 300 | 3.4 |
| 330 | 3.9 |

**FC(F)(F)OC1CCCCC1**

| C2-O5-C6-C7 angle (degrees) | torsional energy (kcal/mol) |
| --- | --- |
| 0 | 4.2 |
| 30 | 2.6 |
| 60 | 0.9 |
| 90 | 0.3 |
| 120 | 0.0 |
| 150 | 0.4 |
| 180 | 0.9 |
| 210 | 0.4 |
| 240 | 0.0 |
| 270 | 0.3 |
| 300 | 0.9 |
| 330 | 2.6 |

**C#CC(C)(C)CC**

| C2-C3-C6-C7 angle (degrees) | torsional energy (kcal/mol) |
| --- | --- |
| 0 | 4.5 |
| 30 | 2.0 |
| 60 | 0.0 |
| 90 | 2.3 |
| 120 | 5.6 |
| 150 | 2.8 |
| 180 | 0.9 |
| 210 | 2.8 |
| 240 | 5.6 |
| 270 | 2.3 |
| 300 | 0.0 |
| 330 | 2.0 |

**Cc1ccc(CBr)cc1**

| C4-C5-C6-Br7 angle (degrees) | torsional energy (kcal/mol) |
| --- | --- |
| 0 | 2.1 |
| 30 | 1.5 |
| 60 | 0.5 |
| 90 | 0.0 |
| 120 | 0.4 |
| 150 | 1.4 |
| 180 | 2.1 |
| 210 | 1.4 |
| 240 | 0.4 |
| 270 | 0.0 |
| 300 | 0.5 |
| 330 | 1.5 |
+++
-- end --
New Brunswick has a new Minister of Population Growth. Officially, Gilles LePage is the minister of Labour, Employment and Population Growth, but it’s the addition of those last two words that caught national attention. One headline proclaimed the position will focus on “elusive” growth in a place that “just can’t find people.”
# Geometry and vibrations (computed, gas phase, Å, at the energy minimum)

## CC[C@H]1C(=O)N[C@@H]1[C@@H]1CO1, C7H11NO2

21
CC[C@H]1C(=O)N[C@@H]1[C@@H]1CO1 C7H11NO2
C 1.693 1.635 -0.359
C 1.438 0.833 0.910
C 0.692 -0.454 0.631
C 0.231 -1.247 1.866
O 0.770 -1.729 2.825
N -1.078 -1.168 1.470
C -0.820 -0.341 0.290
C -1.264 -0.945 -1.000
C -1.627 -0.101 -2.135
O -2.636 -0.732 -1.343
H 0.757 1.898 -0.852
H 2.292 1.061 -1.066
H 2.225 2.560 -0.141
H 0.865 1.429 1.624
H 2.382 0.587 1.398
H 1.236 -1.083 -0.078
H -1.934 -1.416 1.940
H -1.211 0.675 0.381
H -0.911 -1.954 -1.189
H -1.527 -0.486 -3.141
H -1.573 0.976 -2.029

Vibrational wavenumbers, cm⁻¹: 56, 66, 104, 122, 168, 220, 271, 296, 353, 367, 442, 484, 580, 687, 742, 792, 841, 870, 897, 942, 957, 994, 1029, 1087, 1095, 1100, 1143, 1160, 1167, 1188, 1190, 1233, 1259, 1284, 1293, 1322, 1343, 1385, 1400, 1418, 1472, 1496, 1508, 1512, 1536, 1855, 3034, 3037, 3053, 3067, 3084, 3109, 3113, 3120, 3133, 3210, 3623
Zero-point energy: 110.5 kcal/mol
Entropy at 298.15 K (vibrations below 60 cm^-1 counted as 60): 418.2 J/(mol K)
Rotational constants (GHz): 1.752, 1.034, 0.693

## CC[C@H]1C(=O)N[C@@H]1CN, C6H12N2O

21
CC[C@H]1C(=O)N[C@@H]1CN C6H12N2O
C -1.017 -0.480 2.357
C 0.068 0.498 1.930
C -0.028 0.848 0.459
C 1.147 1.668 -0.093
O 1.684 2.703 0.201
N 1.416 0.720 -1.053
C 0.409 -0.237 -0.559
C -0.597 -0.659 -1.601
N 0.076 -1.397 -2.666
H -0.944 -1.414 1.798
H -0.938 -0.720 3.416
H -2.007 -0.061 2.179
H 1.055 0.076 2.132
H 0.000 1.419 2.511
H -0.997 1.288 0.219
H 2.281 0.555 -1.542
H 0.861 -1.112 -0.088
H -1.132 0.231 -1.953
H -1.327 -1.319 -1.129
H 0.587 -0.752 -3.255
H -0.598 -1.854 -3.264

Vibrational wavenumbers, cm⁻¹: 71, 93, 111, 132, 172, 228, 240, 287, 352, 383, 441, 496, 586, 691, 720, 785, 856, 864, 896, 958, 995, 1019, 1048, 1086, 1112, 1147, 1159, 1180, 1189, 1232, 1256, 1294, 1319, 1340, 1379, 1384, 1398, 1418, 1443, 1496, 1502, 1508, 1513, 1662, 1850, 2991, 3034, 3037, 3059, 3068, 3080, 3084, 3109, 3119, 3506, 3591, 3610
Zero-point energy: 115.2 kcal/mol
Entropy at 298.15 K (vibrations below 60 cm^-1 counted as 60): 409.3 J/(mol K)
Rotational constants (GHz): 1.874, 1.320, 0.829

## CC[C@H]1C(=O)N[C@H]1P(C)C, C7H14NOP

24
CC[C@H]1C(=O)N[C@H]1P(C)C C7H14NOP
C 0.851 -0.973 -3.045
C 0.406 -0.921 -1.589
C 0.551 0.481 -1.025
C -0.493 1.500 -1.517
O -0.864 1.911 -2.585
N -0.887 1.770 -0.235
C 0.019 0.813 0.407
P -0.840 -0.527 1.351
C -1.445 0.519 2.737
C 0.643 -1.243 2.166
H 0.711 -1.971 -3.458
H 0.281 -0.267 -3.645
H 1.907 -0.716 -3.137
H 1.000 -1.618 -0.992
H -0.633 -1.242 -1.503
H 1.566 0.853 -1.174
H -1.615 2.364 0.126
H 0.764 1.300 1.045
H -1.822 -0.124 3.531
H -2.273 1.141 2.398
H -0.658 1.158 3.144
H 1.263 -0.473 2.630
H 1.242 -1.788 1.438
H 0.326 -1.948 2.934

Vibrational wavenumbers, cm⁻¹: 39, 63, 101, 111, 149, 180, 198, 207, 215, 256, 265, 294, 337, 383, 435, 526, 676, 690, 720, 729, 775, 791, 824, 874, 879, 924, 938, 964, 994, 1018, 1079, 1105, 1156, 1195, 1197, 1258, 1289, 1298, 1315, 1330, 1341, 1375, 1389, 1420, 1466, 1470, 1477, 1483, 1498, 1508, 1519, 1843, 3009, 3022, 3025, 3033, 3039, 3069, 3084, 3110, 3113, 3114, 3123, 3129, 3131, 3616
Zero-point energy: 127.5 kcal/mol
Entropy at 298.15 K (vibrations below 60 cm^-1 counted as 60): 459.8 J/(mol K)
Rotational constants (GHz): 1.772, 0.782, 0.593

## CC[C@H]1C(=O)N[C@@H]1P(C)C, C7H14NOP

24
CC[C@H]1C(=O)N[C@@H]1P(C)C C7H14NOP
C 2.736 1.310 -0.436
C 2.381 -0.163 -0.587
C 0.888 -0.375 -0.736
C 0.427 -1.841 -0.708
The piece goes on here.
Um, hello! I’m here. So are thousands of other people. Thousands of people who weren’t born in New Brunswick but choose to call it home.
David Campbell, who was until lately our provincial chief economist, recently shared that the average flow of immigrants into the Greater Moncton Area has increased nearly 500 percent over the past 10 years. Do we need more? Yes. Do we need organizations and policies and new ministries to make this happen? Yes. But we don’t need to focus on the shortcomings of our province; we need to draw people in with what is working and what talent we have here. We are WAY ahead of most of the rest of the country when it comes to increasing the number of people we attract. We need to be sharing that story, the one in which we ARE finding people, and we want more. But we also need to do better at keeping those people, as well as those who grow up here.
I’m glad to see a branch of the Population Growth department that will be focused on repatriation and retention. I’ve shared before how important I think it is to raise our children to know and celebrate New Brunswick’s strengths. We need to encourage more people to share the everyday stories about what makes this province a great place in which to live and to work. Pride and loyalty to our community will drive sustainable change, especially as our society continues to become more technologically mobile.
We also need to look at whether or not we are training our children for jobs that exist here, and how we can adjust both what schooling is offered and what opportunities are here. More hands-on technical opportunities throughout the public school curriculum that allow youth to explore potential interests in trades alongside academic training is key.
The government’s website lists 11 universities in our province; several of these have distinguished programs in fields such as engineering and anthropology. We graduate Rhodes Scholars and Nobel Prize winners. But how many jobs do we have for them here? Imagine the potential talent that is sitting in our classrooms right now. We can do more to provide targeted employment opportunities that meet their skill sets.
That national headline, the one that said New Brunswick “can’t find people” to live here? It appeared less than a week after another national headline that proclaimed to explain why our province is “losing jobs and workers.” This is what people across our country are seeing when they read about New Brunswick. That’s the perception we need to change if we’re going to grow our population rather than just study and speculate on what’s making it shrink.
What follows is a data listing that someone left in the piece.
**Conformers, computed (isolated molecules, atoms numbered as in the SMILES, hydrogens last, ±0.004 eV)**

**N#C[C@H](c1nc[nH]n1)c1nnno1**

{"conformer": "1", "shape": "C2-C3-C4-N5 65°; C2-C3-C9-N10 -135°", "relative_energy_ev": 0.000}
{"conformer": "2", "shape": "C2-C3-C4-N5 -72°; C2-C3-C9-N10 -2°", "relative_energy_ev": 0.015}

**NCc1cc(Cc2ccccc2)oc1C(F)(F)F**

{"conformer": "1", "shape": "H19-N1-C2-C3 -55°; N1-C2-C3-C4 93°; C4-C5-C6-C7 -1°; C5-C6-C7-C8 89°; O13-C14-C15-F16 -52°", "relative_energy_ev": 0.000}
{"conformer": "2", "shape": "H19-N1-C2-C3 -61°; N1-C2-C3-C4 -81°; C4-C5-C6-C7 3°; C5-C6-C7-C8 -85°; O13-C14-C15-F16 -71°", "relative_energy_ev": 0.003}
{"conformer": "3", "shape": "H19-N1-C2-C3 175°; N1-C2-C3-C4 -46°; C4-C5-C6-C7 113°; C5-C6-C7-C8 -84°; O13-C14-C15-F16 -63°", "relative_energy_ev": 0.028}
{"conformer": "4", "shape": "H19-N1-C2-C3 -62°; N1-C2-C3-C4 -92°; C4-C5-C6-C7 107°; C5-C6-C7-C8 77°; O13-C14-C15-F16 -69°", "relative_energy_ev": 0.029}
{"conformer": "5", "shape": "H19-N1-C2-C3 61°; N1-C2-C3-C4 -94°; C4-C5-C6-C7 -2°; C5-C6-C7-C8 -85°; O13-C14-C15-F16 -175°", "relative_energy_ev": 0.059}

**C#Cc1cccc(NCS(C)(=O)=O)c1**

{"conformer": "1", "shape": "C6-C7-N8-C9 143°; C7-N8-C9-S10 -81°; N8-C9-S10-C11 71°", "relative_energy_ev": 0.000}
{"conformer": "2", "shape": "C6-C7-N8-C9 -40°; C7-N8-C9-S10 -81°; N8-C9-S10-C11 69°", "relative_energy_ev": 0.010}
{"conformer": "3", "shape": "C6-C7-N8-C9 166°; C7-N8-C9-S10 180°; N8-C9-S10-C11 -70°", "relative_energy_ev": 0.049}
{"conformer": "4", "shape": "C6-C7-N8-C9 -16°; C7-N8-C9-S10 180°; N8-C9-S10-C11 -70°", "relative_energy_ev": 0.057}
{"conformer": "5", "shape": "C6-C7-N8-C9 -31°; C7-N8-C9-S10 101°; N8-C9-S10-C11 54°", "relative_energy_ev": 0.082}

**C[Si](C)(C)c1ccc(S[C@]2(C(=O)NCSc3cnccn3)CO2)[nH]1**

{"conformer": "1", "shape": "C1-Si2-C5-C6 49°; C7-C8-S9-C10 119°; C8-S9-C10-C11 87°; S9-C10-C11-O12 -43°; C10-C11-N13-C14 169°; hydrogen bond N24-H···O12 2.00 Å", "relative_energy_ev": 0.000}
{"conformer": "2", "shape": "C1-Si2-C5-C6 45°; C7-C8-S9-C10 -105°; C8-S9-C10-C11 -52°; S9-C10-C11-O12 -38°; C10-C11-N13-C14 -167°; hydrogen bond N13-H···N21 2.25 Å; hydrogen bond N24-H···O12 2.18 Å", "relative_energy_ev": 0.144}
{"conformer": "3", "shape": "C1-Si2-C5-C6 140°; C7-C8-S9-C10 -111°; C8-S9-C10-C11 -47°; S9-C10-C11-O12 -49°; C10-C11-N13-C14 -28°; hydrogen bond N24-H···O12 2.25 Å", "relative_energy_ev": 0.145}
{"conformer": "4", "shape": "C1-Si2-C5-C6 -53°; C7-C8-S9-C10 80°; C8-S9-C10-C11 168°; S9-C10-C11-O12 -43°; C10-C11-N13-C14 171°", "relative_energy_ev": 0.148}
{"conformer": "5", "shape": "C1-Si2-C5-C6 -130°; C7-C8-S9-C10 118°; C8-S9-C10-C11 87°; S9-C10-C11-O12 -41°; C10-C11-N13-C14 171°; hydrogen bond N24-H···O12 2.01 Å", "relative_energy_ev": 0.223}

**C1CC[C@H]2CSCC[C@H]2NC1**

{"conformer": "1", "shape": "C3 on C4 equatorial; N10 on C9 axial", "relative_energy_ev": 0.000}
{"conformer": "2", "shape": "differs in other angles", "relative_energy_ev": 0.091}
{"conformer": "3", "shape": "C3 on C4 equatorial; N10 on C9 axial", "relative_energy_ev": 0.144}
{"conformer": "4", "shape": "differs in other angles", "relative_energy_ev": 0.286}
{"conformer": "5", "shape": "differs in other angles", "relative_energy_ev": 0.295}
The piece goes on here.
Sure, Premier Gallant and his communications team aren’t the ones writing the headlines. But the words we as New Brunswickers are choosing to use do contribute to those reoccurring national themes. We don’t need to ignore or sugar-coat reality. We just need to remember the power of the self-fulfilling prophecy. So let’s make sure we’re touting our ministry of population growth as one that is building on existing success, not reacting to a doomsday scenario.
A version of this post appeared originally in the Times & Transcript. Click here for more She Said columns.